Saturday, May 23, 2015

Christians Span the Political Spectrum...not surprisingly

Like Jedi, Christians encompass a bunch of different personalities and hold political positions.

In the media Christians are typically lumped together in the same ways: as conservative socially and economically, intellectually ignorant, with some pretty "out there" theories. Christians know that this does not represent all Christians, only a subset. Many Christians I talk to laugh off the media representation as "the crazies", but I don't think the general public knows the difference. (same with street preachers, coincidentally...most Christians I know cringe when they hear someone on the street yelling to everyone going by that they're going to hell. Some Christians I know think that, in a general case while God may call individuals to do different things, that it's doing more harm than good for the faith. Some Christians are personally offended by street preachers. I myself, as a Christian, find street preachers very uncomfortable and very anti-the personality of Christ). So it's nice to see a chart like this:

(Axes are Support for Evolution and Belief Climate Change is real)

The above is a picture from this page.  It shows that Christians both support or don't support evolution depending on the denomination, and/or support or don't support the idea of climate change occurring and climate regulations to curb effects. It is my understanding that this chart was generated based on a survey, and while every individual from each of the faiths does not fit in those bubbles, those bubbles encompass the majority of the people of that faith who took the poll. Please see the original page and study for more details.

I am a Christian. I strongly believe in evolution (with a Creator, of course). I have no doubt man-made climate change is occurring, and that the Earth is headed towards a bad state without climate regulations. I don't fall on the typical liberal-conservative political spectrum.

For the record, I have no problem with Christians who are conservative politically. I have no problem with Christians who are liberal politically. I think both can be true Christians, as long as each is trying to follow Jesus Christ to the best of his/her abilities, and is trying to act to shape the world in a way consistent with that. Logic may have led different people to different political ideas or methods, and people are constantly growing to be more Christlike, (and everyone will discover they were wrong in some points, I believe). As long as we keep a dialogue open, and are willing to listen, and take good points from the other side (even if we ideologically don't agree with them), that is what is ultimately important.

== Request ==
Write out the line further on that has "energy above".

== Material ==
**Calculated tautomeric equilibria (gas phase, 298.15 K, from a machine-learned potential, ±0.6 kcal/mol)**

| tautomer A | tautomer B | ΔH (A to B) (kcal/mol) | ΔG (A to B) (kcal/mol) |
| --- | --- | --- | --- |
| CC(=O)NCCCCCC(C)(C)C | C=C(O)NCCCCCC(C)(C)C | 26.0 | 26.4 |
| CC(=O)NCCCCCC(C)(C)C | CC(O)=NCCCCCC(C)(C)C | 13.9 | 13.3 |
| C=COC(=O)CS(C)(=O)=O | C=COC(O)=CS(C)(=O)=O | 14.3 | 14.7 |

* * *

Conformers of NC(=O)c1cc(C(N)=O)[nH]n1, calculated (gas phase, atoms numbered as in the SMILES, hydrogens last, ±0.1 kcal/mol)

conformer: shape | energy above the lowest (kcal/mol)
1: H12-N1-C2-O3 0°; N1-C2-C4-C5 -180°; C5-C6-C7-N8 0°; C6-C7-N8-H15 -1° | 0.00
2: H12-N1-C2-O3 178°; N1-C2-C4-C5 -179°; C5-C6-C7-N8 158°; C6-C7-N8-H15 -33° | 5.37
3: H12-N1-C2-O3 157°; N1-C2-C4-C5 -23°; C5-C6-C7-N8 -1°; C6-C7-N8-H15 -174° | 6.95

== Reply ==
conformer: shape | energy above the lowest (kcal/mol)